Summary: Chapter 1

Part One of the book, “Allison,” begins in the middle of the story, in January of 2012. Two Missoula police detectives arrive at a small office products company during a Hawaiian-themed Christmas party. A lot of people at the party notice their car drive up. Detective Guy Baker asks the business owner, Kevin Huguet, to speak with Huguet’s daughter, Allison. She and Detective Baker walk into the parking lot to speak privately. Detective Baker tells her that he has arrested her rapist, Beau Donaldson, with a full confession. At the door with the other detective, Kevin does not know what is going on. He demands to know why the police have come to speak to his daughter. For the first time since it happened in September 2010, Allison tells her father that Beau Donaldson raped her. Kevin is outraged. Beau Donaldson is a football player at the University of Montana, and Allison had a long, sibling-like friendship with him. It is not uncommon for rape victims to suffer in relative silence, Krakauer writes. In fact, only six to twelve percent of rapes are reported to the police.

Krakauer then gives some key background information on the book’s setting. Montana is geographically large state with few people. Missoula, with seventy thousand residents, is its second largest city. The population is ninety-two percent white, and the largest employer is the University of Montana. The most important thing contributing to Missoula’s culture is University of Montana football. The beloved UM Grizzlies have an outstanding record in their smaller Division 1 conference, the Big Sky, and fans call themselves the “Griz Nation.” But a variety of sexual assaults by football players, including an alleged gang rape in 2010, causes some Missoulians to start questioning the football team and the university. An independent investigation by the university in January 2012 finds that the university vastly underreported acts of sexual violence. Three months later, the U.S. Department of Justice announces it is conducting its own investigation into the epidemic of sexual assaults in Missoula. The media rushes to call Missoula the “Rape Capital” of America. Krakauer, however, determines that rape figures in Missoula are slightly below the national average for cities Missoula’s size.

Summary: Chapter 2

Chapter 2 gives Allison Huguet and Beau Donaldson’s background and details what happens the night Allison is raped. Allison and Beau were friends for twelve years and went to high school together. They were never romantically involved. They see each other like brother and sister. Allison is a student on a track and field scholarship at Eastern Oregon University. The night she is raped in September of 2010, she is back home in Montana on break. She decides to attend a party with an old high school friend, Keely Williams, at Beau Donaldson’s house. At the party, the girls see some of their old friends playing beer pong and having fun, and they get drunk. Beau is at the party pounding beers and other alcoholic beverages. When it gets late, close to 2 A.M., Beau’s roommate suggests the girls stay and sleep on the couch, saying that he doesn’t want them to drive drunk. Keely finds an empty bedroom with an empty bed and invites Allison to sleep in it with her, but Allison instead passes out on the couch fully clothed around 2 A.M.

Allison wakes up about two hours later, lying facedown. Her jeans and underwear have been pulled down and Beau is penetrating her with his penis. She pretends to be asleep, afraid Beau, a 240-pound man, might hurt her if she resists. After Beau ejaculates inside her, tugs up her jeans, and leaves, Allison grabs her things and runs out of the house. She calls her boyfriend in Colorado. When he doesn’t answer, she calls her mother, Beth. Just as Beth answers the phone Beau starts chasing Allison. She screams to her mother that Beau is chasing her, that he raped her. She hits Beau as she runs. Beth gets into the car to come find her. Beau eventually stops pursuing Allison, and Beth finds Allison and picks her up. Allison remembers that Keely is still in the house and they go back to get her. When Allison and Keely recall the events to Krakauer later, Keely says she wishes that she had made Allison come sleep in the bedroom with her. Allison reminds Keely that neither of them had any reason to think that they were in danger.

Analysis: Chatpers 1 & 2

Missoula is a work of nonfiction investigative journalism. It includes a wide array of facts, witness reports, interviews, legal cases, and academic opinion concerning rape. In order to organize the information, Krakauer presents it within a few main stories or narratives about particular rapes. Beau Donaldson’s raping Allison Huguet, the rape’s investigation by Missoula law enforcement, its prosecution by the district attorney’s office, and the other sprawling consequences of the rape in the community are the main components of the book’s central story. By beginning the book in the middle of that story, with a description of Detective Baker telling Allison about Beau’s arrest, Krakauer gives the reader a sense of where the book is going. The reader knows immediately that Beau is guilty of rape and has confessed his guilt. But Krakauer leaves one important question unanswered: how will Beau be punished for his crime, or will he be punished at all?

Krauker goes to great lengths to describes what Missoula is like as a city for three main reasons. First, it is the setting in which the various narratives of the story are going to unfold. Many of the stories involve football players, so it is important for the reader to understand how highly respected college football is within that setting and how that might enable football players to get away with serious crimes. Second, the scrutiny Missoula receives from the U.S. Department of Justice for its lack of response to reported rapes, in addition to the city’s label from major newspapers and media outlets as the “Rape Capital” of America, seems to justify a journalistic examination of rape there in particular. And, finally, contrary to what this attention from media outlets suggests, Missoula is not unique. It is a good example to apply to most small cities in the country, especially those with major universities. Telling the story of Missoula might help to address the problem of rape nationwide.

One of the reasons to pay more attention to rape, the book argues, is that it can happen to and be committed by anybody. Allison and Beau are high-achieving members of their community and well-regarded college athletes. Beau, however, is perhaps more privileged and protected than Allison. He is, after all, a player on the UM football team. The circumstances of Beau and Allison’s lives are commonplace. They attend public high school and are relatively good students. The parties they attend are like average American college parties.

The book aims to dispel common misconceptions we have about rape being committed by masked men in alleys. It argues that the scope of the problem of rape has been misrepresented and poorly reported. Krakauer contends that Americans should be more attentive to rape’s widespread repercussions in society. Rape is more often perpetrated by acquaintances than by strangers. Allison and Beau are even more than acquaintances. They are old friends. This fact about rape is part of what makes it so traumatic for its victims. And, because of that trauma, those victims sometimes respond to it in ways that don’t seem logical. Among the many consequences of rape, Missoula also explores the sensitivity or lack of sensitivity for victims in the law and legal systems. For example, did Detective Baker realize that by coming to Allison’s father’s office Christmas party, he would expose her in front of her father and his employees?

When it comes to the night of the rape, the language Krakauer uses is direct and factual. This gives the events clarity and certainty, and it keeps the reader from rationalizing or explaining away acquaintance rape. Events are presented as distinct realities, not gray or confused circumstances. During her rape, Allison doesn’t respond in any of the ways societal myths about rape suggest that she would. She doesn’t scream, physically resist, or immediately call for help. After the rape, she calls her boyfriend. Her first concern is to seek emotional support, not punishment for her attacker. This kind of emotional reaction makes sense given her shock and fear. Rape is often unreported because victims feel or are made to feel that they are in some way responsible for what happens to them. Even Keely feels guilty for not doing more to protect her friend even though, as Allison points out, they had no reason to suspect what would happen. They trusted their friends completely.

Request.
Give each line further down that contains "C1-S2-C5-O6".

Material.
/*
Conformers (calculated, gas phase, atoms numbered as in the SMILES, hydrogens last, machine-learned potential, ±0.004 eV)

**CS(=O)(=O)COCc1ccc(C(F)(F)F)cc1**

conformer: shape | energy above the lowest (eV)
- 1: C1-S2-C5-O6 57°; S2-C5-O6-C7 79°; C5-O6-C7-C8 56°; O6-C7-C8-C9 66°; C10-C11-C12-F13 -159° | 0.000
- 2: C1-S2-C5-O6 58°; S2-C5-O6-C7 85°; C5-O6-C7-C8 64°; O6-C7-C8-C9 51°; C10-C11-C12-F13 131° | 0.012
- 3: C1-S2-C5-O6 -59°; S2-C5-O6-C7 -88°; C5-O6-C7-C8 152°; O6-C7-C8-C9 -82°; C10-C11-C12-F13 -164° | 0.030
- 4: C1-S2-C5-O6 60°; S2-C5-O6-C7 87°; C5-O6-C7-C8 -180°; O6-C7-C8-C9 -62°; C10-C11-C12-F13 -145° | 0.048
- 5: C1-S2-C5-O6 59°; S2-C5-O6-C7 87°; C5-O6-C7-C8 -172°; O6-C7-C8-C9 132°; C10-C11-C12-F13 -63° | 0.053

**C[S@](=O)COCC(F)(F)F**

- 1: C1-S2-C4-O5 57°; S2-C4-O5-C6 84°; C4-O5-C6-C7 95°; O5-C6-C7-F8 179° | 0.000
- 2: C1-S2-C4-O5 52°; S2-C4-O5-C6 81°; C4-O5-C6-C7 178°; O5-C6-C7-F8 -59° | 0.019
- 3: C1-S2-C4-O5 -180°; S2-C4-O5-C6 -84°; C4-O5-C6-C7 -94°; O5-C6-C7-F8 -59° | 0.034
- 4: C1-S2-C4-O5 -176°; S2-C4-O5-C6 -77°; C4-O5-C6-C7 -167°; O5-C6-C7-F8 -179° | 0.066
- 5: C1-S2-C4-O5 -67°; S2-C4-O5-C6 -82°; C4-O5-C6-C7 173°; O5-C6-C7-F8 179° | 0.083


## Calculated conformers of CP(C)C1=C[C@H]1c1ccc(C#N)cc1 (isolated molecules, atoms numbered as in the SMILES, hydrogens last, from a machine-learned potential, ±0.4 kJ/mol)

conformer: shape | ΔE (kJ/mol)
- 1: C1-P2-C4-C5 -34°; C5-C6-C7-C8 18° | 0.00
- 2: C1-P2-C4-C5 141°; C5-C6-C7-C8 -148° | 1.33
- 3: C1-P2-C4-C5 -144°; C5-C6-C7-C8 25° | 4.14
*/

Reply.
- 1: C1-S2-C5-O6 57°; S2-C5-O6-C7 79°; C5-O6-C7-C8 56°; O6-C7-C8-C9 66°; C10-C11-C12-F13 -159° | 0.000
- 2: C1-S2-C5-O6 58°; S2-C5-O6-C7 85°; C5-O6-C7-C8 64°; O6-C7-C8-C9 51°; C10-C11-C12-F13 131° | 0.012
- 3: C1-S2-C5-O6 -59°; S2-C5-O6-C7 -88°; C5-O6-C7-C8 152°; O6-C7-C8-C9 -82°; C10-C11-C12-F13 -164° | 0.030
- 4: C1-S2-C5-O6 60°; S2-C5-O6-C7 87°; C5-O6-C7-C8 -180°; O6-C7-C8-C9 -62°; C10-C11-C12-F13 -145° | 0.048
- 5: C1-S2-C5-O6 59°; S2-C5-O6-C7 87°; C5-O6-C7-C8 -172°; O6-C7-C8-C9 132°; C10-C11-C12-F13 -63° | 0.053